It is clear that youth unemployment leads to many negative outcomes in terms of both material and mental wellbeing. Here, Ronald McQuaid summarises the multiple scarring effects of youth unemployment. Current high levels of youth unemployment will therefore be felt by society for decades, making effective policy responses incredibly important.
Being unemployed when young leads to a higher likelihood of long-term ‘scarring’ in later life in terms of subsequent lower pay, higher unemployment and reduced life chances according to much research (see, for example, work by Bell & Blanchflower and Strandh et al). There is also evidence of greater mental health problems in their 40s or 50s. So the impacts of current high levels of youth unemployment will be felt by society for decades.
There are lots of problems with analysing the causes and effects of such long-term scarring and the reasons for it appear inter-connected. For instance wellbeing and mental health may affect subsequent income and chances of getting and keeping a job, but are themselves influenced by unemployment. Some broad overlapping reasons for scarring include: (1) employer responses, (2) the person’s human capital, (3) their expectations, (4) job search and (5) the influence of external factors in the economy and society.
First, employers may consider periods of unemployment on someone’s CV to be a negative signal, for example signalling perceived low productivity, hence increasing the likelihood of a person not being hired or being offered only a lower level job.
Second, unemployment at the start of their career may lead to having lower skills or to a general loss of confidence by the individual. Cognitive skills (for example, learning skills and the ability to process information) are likely to affect the productivity and adaptability of a worker and hence their likely pay or ability to get a suitable job later in life. Indeed, having no or few qualifications is usually a predictor of unemployment. Non-cognitive skills (for example, a person’s dependability, self-discipline, inter-personal skills, communication, adaptability, consistency, persistence and self-confidence) are also important.
Next comes a table of results. The piece continues afterwards.
=====
Heats of reaction, calculated (gas phase, 298.15 K, ±2 kJ/mol):

| reaction | reaction enthalpy (kJ/mol) | ΔG (kJ/mol) | log10 K |
| --- | --- | --- | --- |
| COCC=CC1CC1 + Br → COCC(Br)CC1CC1 | -78.3 | -33.0 | 5.8 |
| COCC=CC1CC1 + [H][H] → COCCCC1CC1 | -123.6 | -85.1 | 14.9 |
| COCC=CC1CC1 + C → C=CCOC + CC1CC1 | 21.3 | 14.0 | -2.5 |
| COCC=CC1CC1 + O → COCC(O)CC1CC1 | -53.3 | -5.4 | 0.9 |
| COCC=CCC#N + Cl → COCC(Cl)CCC#N | -68.6 | -23.1 | 4.0 |
| COCC=CCC#N + O → COCCC(O)CC#N | -56.6 | -5.9 | 1.0 |
| COCC=CCC#N + C → CC=CCC#N + COC | 19.3 | 12.6 | -2.2 |
| COCC=CCC#N + O → COCC=CCC(N)=O | -75.5 | -26.1 | 4.6 |
| COCC=CCF + ClCl → COC(Cl)C=CCF + Cl | -138.9 | -137.0 | 24.0 |
| COCC=CCF + C=CC=C → COCC1CC=CCC1CF | -173.4 | -109.6 | 19.2 |
| COCC=CCF + O → COCC(O)CCF | -58.6 | -10.9 | 1.9 |
| COCC=CCF + Cl → COCCC(Cl)CF | -71.5 | -25.6 | 4.5 |
| COCC=CCl + Br → COCC(Br)CCl | -77.1 | -31.4 | 5.5 |
| COCC=CCl + Cl → COCCC(Cl)Cl | -55.9 | -10.9 | 1.9 |
| COCC=CCl + BrBr → COCC(Br)C(Cl)Br | -106.4 | -57.4 | 10.1 |
| COCC=CCl + Br → COCCC(Cl)Br | -69.1 | -23.5 | 4.1 |
| COCC=CF + ClCl → FC=CCOCCl + Cl | -137.7 | -134.0 | 23.5 |
| COCC=CF + O → COCC(O)CF | -52.4 | -4.8 | 0.8 |
| COCC=CF + C=CC=C → COCC1CC=CCC1F | -185.4 | -123.2 | 21.6 |
| COCC=CF + BrBr → COCC(Br)C(F)Br | -114.7 | -67.1 | 11.7 |
| COCC=CN(C)C + ClCl → COC(Cl)C=CN(C)C + Cl | -145.8 | -143.7 | 25.2 |
| COCC=CN(C)C + [H][H] → COCCCN(C)C | -102.0 | -64.8 | 11.3 |
| COCC=CN(C)C + BrBr → COCC(Br)C(Br)N(C)C | -127.4 | -78.7 | 13.8 |
| COCC=CN(C)C + C → CC=CN(C)C + COC | 23.8 | 17.8 | -3.1 |

* * *

## Reaction thermochemistry (calculated, gas phase, 298.15 K, ±3 kJ/mol)

reaction: reaction enthalpy (kJ/mol)
CC(F)CCC(N)=O + chlorine (ClCl) ⇌ CC(F)(Cl)CCC(N)=O + hydrogen chloride (Cl): -134
CC(F)CCC(N)=O + water (O) ⇌ CC(F)CCC(=O)O + ammonia (N): 4
CC(F)CCC(N)=O + chlorine (ClCl) ⇌ NC(=O)CCC(F)CCl + hydrogen chloride (Cl): -111
CC(F)CCC(N)=O + methane (C) ⇌ CC(C)F + CCC(N)=O: 16
CCC=NO + methane (C) ⇌ C=NO + propane (CCC): 29
CCC=NO + chlorine (ClCl) ⇌ ON=CCCCl + hydrogen chloride (Cl): -118
CCC=NO + chlorine (ClCl) ⇌ CC(Cl)C=NO + hydrogen chloride (Cl): -123
CCC=NO + methane (C) ⇌ ethane (CC) + CC=NO: 9
CCC=NO + hydrogen ([H][H]) ⇌ CCCNO: -57
CC(O)C(O)F ⇌ CC(O)C(=O)F + hydrogen ([H][H]): 49
CC(O)C(O)F ⇌ CC=C(O)F + water (O): 63
CC(O)C(O)F + chlorine (ClCl) ⇌ OC(F)C(O)CCl + hydrogen chloride (Cl): -110
CC(O)C(O)F ⇌ CC(=O)C(O)F + hydrogen ([H][H]): 78
CC(O)C(O)F ⇌ CC(O)=CF + water (O): 73
CC(O)C(O)F + chlorine (ClCl) ⇌ CC(O)C(O)(F)Cl + hydrogen chloride (Cl): -127
CC(O)C(O)F + methane (C) ⇌ CC(O)F + ethanol (CCO): 32
C=Cc1ccnc(O)n1 + bromine (BrBr) ⇌ Oc1nccc(C(Br)CBr)n1: -108
C=Cc1ccnc(O)n1 + 1,3-butadiene (C=CC=C) ⇌ Oc1nccc(C2CC=CCC2)n1: -160
C=Cc1ccnc(O)n1 + chlorine (ClCl) ⇌ C=Cc1cc(Cl)nc(O)n1 + hydrogen chloride (Cl): -128
C=Cc1ccnc(O)n1 + hydrogen chloride (Cl) ⇌ CC(Cl)c1ccnc(O)n1: -58
C=Cc1ccnc(O)n1 + water (O) ⇌ OCCc1ccnc(O)n1: -39
C=Cc1ccnc(O)n1 + hydrogen ([H][H]) ⇌ CCc1ccnc(O)n1: -120
C=Cc1ccnc(O)n1 + hydrogen chloride (Cl) ⇌ Oc1nccc(CCCl)n1: -55
C=Cc1ccnc(O)n1 + nitric acid (O[N+](=O)[O-]) ⇌ C=Cc1cc([N+](=O)[O-])nc(O)n1 + water (O): -111
Sc1ncon1 + nitric acid (O[N+](=O)[O-]) ⇌ O=[N+]([O-])c1nc(S)no1 + water (O): -61
Sc1ncon1 + chlorine (ClCl) ⇌ Sc1noc(Cl)n1 + hydrogen chloride (Cl): -105
CSc1ccc(F)cc1 + hydrogen peroxide (OO) ⇌ CS(=O)c1ccc(F)cc1 + water (O): -216
CSc1ccc(F)cc1 + chlorine (ClCl) ⇌ CSc1ccc(F)cc1Cl + hydrogen chloride (Cl): -118
=====
-- end --
There is limited consensus as to the degree that such non-cognitive skills can be altered after adolescence and the effects of youth unemployment on them, although there is evidence that some can be altered throughout working life. There are also strategies that can assist in compensating for low cognitive skills such as planning (e.g. detailing where, how and when to start job search), which can improve the transition from job search intention to actual behaviour. So there is much that can be done to help those young people who find themselves unemployed, especially developing cognitive and non-cognitive skills.
The direction of causation of the scarring effects is unclear as low self-confidence may lead to unemployment and/or be a result of unemployment, with a recent study finding that low wellbeing amongst those currently unemployed is unlikely to be fully attributable to poor mental health leading to job loss, as job loss also reduces mental health.
Third, scarring may change people’s expectations, such as creating a greater expectancy of future unemployment. Indeed anticipated unemployment, rather than the experience of past unemployment, can reduce job satisfaction and wellbeing. Those who have been unemployed when young may carry a greater fear of future, recurrent unemployment, reducing their wellbeing as least in the short term.
Fourth, success in searching for a job depends partly on factors such as aspirations and awareness of their own productivity as well as contacts with others in their social networks and these may be more limited in those suffering spells of unemployment when young. Using the US 1979 National Longitudinal Survey of Youth, workers’ positive attitudes and optimism were found to influence future employment and wages through their decision to participate in the labour market (including whether to search for a job), and it is likely that unemployment in youth may reduce such optimism. In addition, factors such as an individual’s personality, social networks and childhood experiences may influence the form and extent of scarring.
Finally, external factors such as the availability of local jobs, the wider economic environment or effectiveness of agencies and policies may influence scarring. It is possible that experiences of unemployment may have less impact on the prospects of those living in high unemployment areas possibly due to social norms being influenced by the greater prevalence of unemployment. Another factor is that highly-educated young people, or those from a wealthier background, may be more able to wait for a better job offer, while those with lower education get fewer offers and are under greater pressure to accept short-term or less suitable jobs, potentially leading to them entering a low-pay, no-pay cycle.
The evidence of being unemployed when young, especially for longer periods, having scarring effects on future pay and employment prospects seems strong. There is also considerable evidence that it may influence health and wellbeing, including psychiatric illness during young adulthood and psychological health and an increased likelihood of smoking as well as lower general satisfaction with life.
In some recent research we considered the progress of a cohort of young adults aged between 18 and 24 in 1998 that were followed for a decade using the large British Household Panel data. So by 2008 they were 28-34 years old. The same database was used to analyse future pay, unemployment and wellbeing effects. It suggests that for pay, the number of weeks unemployed both five and ten years earlier is significantly associated with lower pay in 2008. After ten years, the factors significantly associated with higher pay the previous month, included being male, having children in the household, having a degree and not renting nor frequently talking to neighbours. There is also evidence of scarring on future unemployment, with unemployment both five years and ten years previously being associated with a greater likelihood of being unemployed.
Interestingly, in this study, there is little evidence of scarring on life satisfaction, an imperfect but broad measure of wellbeing. Satisfaction with life after ten years was significantly positively associated with having children in the household, qualifications, meeting people regularly, a better financial situation and non-cognitive skills such as not losing self-confidence. This appears consistent with those arguing that circumstances (e.g., income, marital status, etc.) have surprisingly small effects on overall wellbeing in the longer term.
[a data listing, not part of this text]
Bond lengths and angles (computed, isolated molecules, atoms numbered as in the SMILES, hydrogens last):

C=C/C=C(\C(N)=O)C(=O)CC(C)=O

bond	length (Å)
C1=C2	1.342
C2-C3	1.448
C3=C4	1.357
C4-C5	1.508
C5-N6	1.351
C5=O7	1.221
C4-C8	1.482
C8=O9	1.222
C8-C10	1.525
C10-C11	1.527
C11-C12	1.501
C11=O13	1.210

angle	value (degrees)
C1-C2-C3	119.6
C2-C3-C4	128.2
C3-C4-C5	120.9
C3-C4-C8	118.0
C5-C4-C8	121.0
C4-C5-N6	116.2
C4-C5-O7	121.1
N6-C5-O7	122.6
C4-C8-O9	122.9
C4-C8-C10	119.1
O9-C8-C10	118.0
C8-C10-C11	110.3
C10-C11-C12	116.2
C10-C11-O13	120.8

C1CC[C@@]23CCSCC[C@@H]2CC[C@@H]3C1

bond	length (Å)
C1-C2	1.529
C2-C3	1.533
C3-C4	1.526
C4-C5	1.543
C5-C6	1.523
C6-S7	1.816
S7-C8	1.806
C8-C9	1.523
C9-C10	1.525
C10-C11	1.546
C11-C12	1.548
C12-C13	1.528
C13-C14	1.517
C14-C1	1.530
C10-C4	1.544
C13-C4	1.546

angle	value (degrees)
C2-C1-C14	112.3
C1-C2-C3	112.4
C2-C3-C4	111.0
C3-C4-C5	112.0
C3-C4-C10	115.9
C3-C4-C13	108.1
C5-C4-C10	111.7
C5-C4-C13	109.8
C10-C4-C13	98.2
C4-C5-C6	118.1
C5-C6-S7	117.1
C6-S7-C8	103.3
S7-C8-C9	113.5
C8-C9-C10	117.4

C1CC[C@@]23CCSCC[C@@H]2CC[C@H]3C1

bond	length (Å)
C1-C2	1.525
C2-C3	1.527
C3-C4	1.541
C4-C5	1.532
C5-C6	1.530
C6-S7	1.805
S7-C8	1.802
C8-C9	1.527
C9-C10	1.536
C10-C11	1.551
C11-C12	1.541
C12-C13	1.533
C13-C14	1.528
C14-C1	1.526
C10-C4	1.550
C13-C4	1.542

angle	value (degrees)
C2-C1-C14	111.0
C1-C2-C3	111.1
C2-C3-C4	113.9
C3-C4-C5	110.3
C3-C4-C10	108.0
C3-C4-C13	109.3
C5-C4-C10	115.5
C5-C4-C13	110.4
C10-C4-C13	103.0
C4-C5-C6	115.9
C5-C6-S7	113.9
C6-S7-C8	101.1
S7-C8-C9	117.0
C8-C9-C10	114.5

-----

## Conformers, calculated (isolated molecules, atoms numbered as in the SMILES, hydrogens last, ±0.4 kJ/mol)

### NCN1C=CNC=C1

conformer: shape | ΔE (kJ/mol)
1: H9-N1-C2-N3 -59°; N1-C2-N3-C4 -65° | 0.0
2: H9-N1-C2-N3 -169°; N1-C2-N3-C4 -161° | 9.2

### C/N=C(/CCO)CCCl

1: N2-C3-C4-C5 -9°; C3-C4-C5-O6 63°; C4-C5-O6-H17 -62°; N2-C3-C7-C8 83°; C3-C7-C8-Cl9 179°; hydrogen bond O6-H···N2 2.08 Å | 0.0
2: N2-C3-C4-C5 11°; C3-C4-C5-O6 -64°; C4-C5-O6-H17 62°; N2-C3-C7-C8 -87°; C3-C7-C8-Cl9 -178°; hydrogen bond O6-H···N2 2.07 Å | 0.3
3: N2-C3-C4-C5 -9°; C3-C4-C5-O6 64°; C4-C5-O6-H17 -63°; N2-C3-C7-C8 73°; C3-C7-C8-Cl9 63°; hydrogen bond O6-H···N2 2.09 Å | 0.9
4: N2-C3-C4-C5 -3°; C3-C4-C5-O6 62°; C4-C5-O6-H17 -65°; N2-C3-C7-C8 -89°; C3-C7-C8-Cl9 179°; hydrogen bond O6-H···N2 2.11 Å | 1.7
5: N2-C3-C4-C5 -17°; C3-C4-C5-O6 66°; C4-C5-O6-H17 -59°; N2-C3-C7-C8 -121°; C3-C7-C8-Cl9 61°; hydrogen bond O6-H···N2 2.05 Å | 1.7

-----

## Computed bond dissociation enthalpy by substituent (isolated molecules, 298.15 K, ±2 kJ/mol)

substituent: molecule, product, bond dissociation enthalpy (kJ/mol)
phenyl: CC(=O)c1c[nH]c2cc(-c3ccccc3)ccc12, CC(=O)c1[c][nH]c2cc(-c3ccccc3)ccc12 + [H], 496.6
isopropyl: CC(=O)c1c[nH]c2cc(C(C)C)ccc12, CC(=O)c1[c][nH]c2cc(C(C)C)ccc12 + [H], 496.7
vinyl: C=Cc1ccc2c(C(C)=O)c[nH]c2c1, C=Cc1ccc2c(C(C)=O)[c][nH]c2c1 + [H], 496.7
acetyl: CC(=O)c1ccc2c(C(C)=O)c[nH]c2c1, CC(=O)c1ccc2c(C(C)=O)[c][nH]c2c1 + [H], 496.8
acetamido: CC(=O)Nc1ccc2c(C(C)=O)c[nH]c2c1, CC(=O)Nc1ccc2c(C(C)=O)[c][nH]c2c1 + [H], 497.2
acetoxy: CC(=O)Oc1ccc2c(C(C)=O)c[nH]c2c1, CC(=O)Oc1ccc2c(C(C)=O)[c][nH]c2c1 + [H], 497.3
chloro: CC(=O)c1c[nH]c2cc(Cl)ccc12, CC(=O)c1[c][nH]c2cc(Cl)ccc12 + [H], 497.7
trifluoromethyl: CC(=O)c1c[nH]c2cc(C(F)(F)F)ccc12, CC(=O)c1[c][nH]c2cc(C(F)(F)F)ccc12 + [H], 497.9

methylsulfonyl: COC(Cc1cccs1)(OC)S(C)(=O)=O, C[O] + CO[C](Cc1cccs1)S(C)(=O)=O, 353.5
H: COC(Cc1cccs1)OC, C[O] + CO[CH]Cc1cccs1, 372.2
Clearly there is scope for further research on scarring, including the influences of early childhood factors. What is clear though is that youth unemployment leads to significant long-term scarring for many and policy makers must put much more effort into both reducing youth unemployment and seeking to understand and ameliorate its long-term effects.
Note: This article gives the views of the author, and not the position of the British Politics and Policy blog, nor of the London School of Economics. Please read our comments policy before posting. Featured image credit: Crystal CC BY 2.0
Ronald McQuaid is Professor of Work and Employment at the University of Stirling. His has a BA(Hons) from Lancaster University and an MSc(Econ) with distinction from the London School of Economics and a PhD from Harvard University. He has carried out work for many regional, national and supra-national bodies such as the European Commission, UK and Scottish Governments, UK Commission for Employment and Skills, Joseph Rowntree Foundation and various agencies and employers in the fields of employment, unemployment and economic development. He has written over 100 academic publications as well as many reports on employment and related issues.
Problem of unemployment is huge. Specially in some parts of Europe, Africa, to be honest all of the world. Specially the unemployment rate of young people. Young people are passive, they’re living hard because there isn’t a possibility to get a job. I’ve managed to find a chance for everybody, . Here you can try your opportunity’s, try to create a better world for yourself.